Monday, April 15, 2019


It's been a while, caught up with exams, onset of overwhelming yet exciting subjects of the new semester.

So a couple things happened actually,

> Started exploring the implementation of basic neural network on the web. (without the optimization or even the validation part!). Main intention was to see the entire flow in action hopefully in a graph!).
> After some googling (there were ready codes available):

Here is what I tried to implement -

> I decided on a basic neural net structure, straying a bit away from what I wanted to be able to predict in the first place.

> This is what I wanted to implement

A few things that I explored on the way-

> I used a dataset that was given as a part of a course by my Uni, (Titanic survival dataset- which I think is available on Kaggle).
> I wanted to play with the dataset, hence explored a bit of Pandas - yet again, it is one powerful and beautiful utility! Using jupyter notebook as its just awesome.
> Realised Pandas understands data in terms of dataframes, awesome way for filtering, doing a basic EDA on the given data to get like an overview of the data.

> 1 important step which I had to unfortunately realise the hard way, was the part where I had to thoroughly 'clean' my data.
> Here, I explored why I was supposed to clean the data / How can i do all this in Python
              1. Remove NaN - non numeric values.
              2. Convert categorical data to numbers (Enumerations)
              3. The important one was Normalisation  - Sort of having all of the features in a standard scale. Like there could be a column A whose range is 1-5 and 1 more B whose range is 1000-60000. > So in this case, if they are used the same way, as pointed by this person on youtube, the weights assigned to those features might heavily rely on the numeric values alone and not its influence on the result - as in, if A has the value 5, B has 1000, B might be given the wrong weightage.
              4. Hence normalize using, X = (val - mean) / standard deviation - Stand deviation describes the spreadness of my column.
              5. To sort of squish the values of a column btw 0 and 1, I can use X = (val - min)/ (max  - min)
              6. Initialise the bias column (np.ones) to X.

> So I wanted to predict the age of the passenger given his/her features - something like, given his/her economic status(class), location....accompanied by .. price of ticket purchased... , try and guess their age.
After cleaning the data bit,  I decided on the label (age)..

> O, I also need to squish the Y or labels between 0 and 1! as my NN gives me values between 0 and 1! Totally forgot to do this till the very end, hence I used to get faulty error function! Error function had errors :D

> Formed the backbone of the NN that had like 2 internal layers excluding the input and output layers.
> The weights to a layer followed the format:
ex on layer 1
     [weight on neuron 1, weight on neuron2, weight on neuron 3 ],  // for feature1
     [weight on neuron 1, weight on neuron2, weight on neuron 3],  // for feature2
     [weight on neuron 1, weight on neuron2, weight on neuron 3]   //for feature3
     [0.1, 0.1, 0.1] //bias weights

> I had to initialise the weight matrices (numpy.random.rand) - initialise bias weights (0.1) as well.

> Multiplication between several matrices was a pain! was too hard to ensure the shapes of the matrices are to be maintained - obviously I could not figure stuff out myself, went wrong at several places real badly, hence I referred the web.

So the structure was something like:

> Also yes, for backward prop (climbing down the error hill), the gradients for all 3 weight matrices for 3 layers, unfortunately  I referred the web for the ready made formula - but yes I understood the partial derivative part and how they derived the gradient wrt diff weight matrices using chain rule.

So this is the cost function (difference between actual and predicted values) that I plotted using Matplotlib

(calculated results from elsewhere)
~~~
Geometry and vibrations (calculated, gas phase, Å, at the energy minimum)

CC(=O)[C@H]1O[C@@H]1O, C4H6O3

13
CC(=O)[C@H]1O[C@@H]1O C4H6O3
C 0.6846 0.4570 0.1602
C -0.0403 1.0413 -0.9768
H -1.2620 -2.1108 1.4398
O 0.1037 -0.1764 2.3328
H -1.0931 0.8393 -1.1220
H -0.0577 -2.2967 0.1340
H -1.4687 -1.3043 -0.1397
H 1.2276 2.3928 -1.4286
C 0.0094 -0.4355 1.1537
C -0.7529 -1.6136 0.6211
O 0.8266 -0.0404 -1.1944
H 1.5404 0.9976 0.5480
O 0.2824 2.2496 -1.5281

Vibrational wavenumbers, cm⁻¹: 79, 129, 168, 200, 282, 359, 476, 525, 539, 603, 808, 860, 904, 1014, 1028, 1088, 1109, 1163, 1262, 1284, 1309, 1381, 1403, 1465, 1475, 1495, 1773, 3053, 3123, 3154, 3174, 3181, 3825
Zero-point energy: 261.3 kJ/mol
Entropy at 298.15 K (vibrations below 60 cm^-1 counted as 60): 354.6 J/(mol K)
Rotational constants (GHz): 5.713, 1.720, 1.500

CC(=O)[C@H]1O[C@@H]1P(C)C, C6H11O2P

20
CC(=O)[C@H]1O[C@@H]1P(C)C C6H11O2P
P 1.5899 0.0776 1.0692
H -0.0661 -1.4465 2.0799
C -2.0089 0.3488 -2.3860
H 1.1077 -2.3045 1.0588
H 1.6463 1.1004 3.2655
C 0.3702 -0.0688 -1.5137
H 1.1457 2.2596 2.0347
O 0.3813 1.3016 -1.1276
H -2.2668 0.7754 -1.4183
H -0.8064 0.2976 0.3074
C 0.9830 -1.5025 1.7848
O -0.7707 -1.6555 -2.7985
H -0.0175 1.0652 2.6514
C 1.0258 1.2337 2.3798
H 1.5802 -1.7451 2.6631
H -1.7574 1.1854 -3.0384
C 0.2041 0.3212 -0.1014
H -2.8463 -0.2041 -2.7984
H 1.3227 -0.4800 -1.8276
C -0.8170 -0.5594 -2.2849

Vibrational wavenumbers, cm⁻¹: 36, 81, 86, 117, 137, 192, 196, 228, 245, 252, 308, 382, 492, 524, 570, 688, 729, 750, 801, 831, 876, 893, 911, 932, 970, 1008, 1037, 1102, 1128, 1238, 1277, 1292, 1319, 1334, 1400, 1420, 1466, 1468, 1469, 1478, 1479, 1482, 1771, 3025, 3028, 3053, 3071, 3114, 3115, 3124, 3130, 3130, 3157, 3171
Zero-point energy: 421.8 kJ/mol
Entropy at 298.15 K (vibrations below 60 cm^-1 counted as 60): 440.2 J/(mol K)
Rotational constants (GHz): 2.700, 0.741, 0.659

CC(=O)[C@H]1O[C@@H]1S(C)(=O)=O, C5H8O4S

18
CC(=O)[C@H]1O[C@@H]1S(C)(=O)=O C5H8O4S
S -0.7336 -0.2569 1.8793
C -0.2782 -0.1570 0.1579
H -2.0076 1.2097 3.1298
C 1.1392 -0.3248 -0.1829
O 0.4532 -0.1129 2.6637
O -1.5706 -1.4108 2.0037
C 1.5188 -0.9079 -1.5158
H -0.1498 -0.2018 -2.6755
H 1.8379 -0.4882 0.6276
C -1.7089 1.1963 2.0841
C 0.9344 -0.2787 -2.7476
H -1.0946 2.0606 1.8491
O 2.2837 -1.8432 -1.5390
H 1.3166 0.7367 -2.8478
H -2.5825 1.1331 1.4413
O 0.5030 0.9622 -0.1930
H -1.0725 -0.4453 -0.5219
H 1.2114 -0.8709 -3.6131

Vibrational wavenumbers, cm⁻¹: 45, 78, 94, 117, 151, 192, 212, 243, 292, 342, 398, 474, 503, 520, 538, 577, 746, 804, 808, 881, 927, 976, 980, 1012, 1042, 1102, 1137, 1185, 1232, 1274, 1288, 1352, 1394, 1403, 1434, 1460, 1464, 1468, 1481, 1781, 3054, 3062, 3124, 3152, 3169, 3174, 3179, 3185
Zero-point energy: 349.9 kJ/mol
Entropy at 298.15 K (vibrations below 60 cm^-1 counted as 60): 433.1 J/(mol K)
Rotational constants (GHz): 2.540, 0.661, 0.620

CC(=O)[C@H]1O[C@@H]1[N+](=O)[O-], C4H5NO4

14
CC(=O)[C@H]1O[C@@H]1[N+](=O)[O-] C4H5NO4
H 2.2770 1.4373 1.7796
C -1.2013 -0.8460 -0.1614
O 0.7712 -0.6148 1.9391
H 0.4101 0.1543 -1.2556
O -1.7630 -0.6521 -2.4072
C 0.1634 -0.3381 -0.3229
C 1.8386 1.2112 0.8137
H -1.7038 -0.9291 0.7909
H 2.6241 0.9968 0.0879
N -2.1628 -0.5637 -1.2626
O -3.2823 -0.2346 -0.9035
O -0.1823 -1.7192 -0.4681
H 1.2829 2.0727 0.4414
C 0.9283 0.0253 0.9287
~~~

So yea, the flow seems okay, as in -
> Yes the cost function seems to be decreasing. So the offset btw the actual and predicted values seems to be decreasing at every run.
> But 1 main thing that I am not doing here is the validation and optimization part..
> This expects me to address train - cross validate (model evaluation) - test (error) part.
> And also if there is overfitting or underfitting in the model. Apparently there are techniques to prevent model from overfitting (the selected weights for features is highly inclined towards the training set and does not generalise well for new incoming data)
underfitting (the selected weights for features is highly generic and does not predict stuff well)

> Some of them are -
                   Have more data,
                   Drop Outs to prevent Overfitting.
                   Change network architecture
> Techniques to rectify underfitting  -
                   Have more layers
                   More neurons in each layer
                   Change net architecture


> Need to decide on the neural net architecture first -  layers, neurons, learning rate, num_iterations and stuff.
> Data cleaning - data munging - data wrangling - to clean non-numeric values, enumerate categories, normalize the data(features and labels).
> Initialise weight matrices - add initial bias weights column (column of some 0.1 initially) as well!
> Add bias column (column of 1s) to the input features. (bias - used to fit the model better)
> Pandas for data exploration - dataframes, effective filtering, selection and manipulation of the data.
> Understand how the feature matrices are represented which when combined with the weight matrices results in activations that is passed onto the next layer.
> Ensure the shapes of matrices are maintained across layers.
> Understand how gradients for different weights are calculated using back prop and hence the partial derivatives (chain rule was confusing!)
> The chain rule formulas are faulty - as in
             - the biases that were added in the beginning to the features and weight matrices had to be handled for each weights.
             - had to transpose a couple results to ensure right shape is maintained. Was confusing! Hence copied off the formulas from the web.
> Satisfactory decrease in the cost function across iterations! Plot was nice to visualize:) but unfortunately have handled nothing.

> Need to incorporate train_cross-validate_test split for validation of the model.
> Also need to incorporate regularization, drop out to prevent overfitting(inclined to train data)
> Explore possibilities of underfitting as well.
> There is also something called gradient checking to double check if the gradient descent achieved in the model was right.

> Offf, that was a lot I had to explore in parallel with other things, I think some of them were incomplete...but its fine..I think I have a fair idea about the story..,
> for the next steps, with this background , I think I'll dive into CNN, and learn on the go types  (Optimizations can be done directly wrt CNN)
> Have also enrolled for Coursera's Andrew NG's Deep Learning course. (One can audit this as well for free!)
> Have also audited the course on linear algebra on Coursera - the math for ML.. to sort of be able to appreciate the math better! Not sure if I can keep up.

Also, not sure if posting the code makes sense. I feel the satisfaction to see one's own code in action is awesome! So, even if a bit of effort is made to go out there, make an attempt to understand already written code snippets (which they say is far more challenging than writing ur own code), is worth it! :)


Friday, April 5, 2019

CNN contd..

 Ok so far, I've understood -

> Forward propagation - where I calculate the outputs for a given layer using the outputs from the previous layer by fusing them with  previously initialised weight matrices.
> Gradient descent to calculate gradients that would be subtracted from the weights assigned to the neurons in order to minimize my error.
> The decrease in weights has to be done across ALL layers.

Consider the example:

The second layer weights has the shape (2,3) - to map 2 outputs of previous layer to 3 neurons.
Hence layer2's weights is given by a single matrix.

> layer 1's matrix : X = [x1 x2]... (1,2) shape

In reality X will be a 2D matrix, eg:
X =[
             [f1,f2,f3],   #row1 in our case, probably a row of pixel values of an image
             [f11,f22,f33] #row2

W1 = [
               [w11 w12 13],   # maps x1 to all 3 neurons
               [w21 w22 w23] # maps x2 to all 3 neurons
         ]... (2,3)

similarly, for other weight matrices.

> So using the weight matrices in each layer, I calculate the activations of the next layer. (Matrix Ops)
> Next I need to calculate the final error J(W) = (actual value - observed value)/ total    #avg

> J(W) depends on the final weights W3 which in turn  depends on W2, that depends W1 which depends on the input features(X).., I think intuitively it makes sense as the next activations were calculated using previous weights to this layer and previous activations.

Now, I need to rectify my error a.k.a change my weights

> Backpropagation - So I am backtracking starting from the last layer towards the first layer to see how each of the weight matrices is having an influence on the final error.
> I also realised in the last post, in order to get how a variable independently influences a function, I need to consider all other variables as constant and take the derivative of that function w.r.t the variable of interest. This is sort of the definition of a partial derivative of a variable.
> So I take the partial derivatives of the final error function with respect to individual weight matrices and propagate that back to the respective layers so that they can "tweak" their weights accordingly.

Something of this sort:
J(W) = (blah)(y-y^)   #y - actual value

y^ = a(z(4)) #a-activation function
z(4) = a(3) * W(3) #W(3) is the weights used to reach layer 4  from layer 3

-- calculated results --
# Computed vibrations (isolated molecules, harmonic)

## O=C(O)[C@H]1CCCS[C@@H]1B(O)O, C6H11BO4S

Frequencies (harmonic, cm-1): 44, 64, 83, 119, 140, 171, 260, 267, 327, 357, 385, 407, 436, 508, 520, 551, 599, 629, 656, 686, 694, 742, 752, 808, 851, 868, 918, 967, 974, 1030, 1044, 1064, 1071, 1130, 1145, 1166, 1177, 1205, 1263, 1283, 1311, 1322, 1346, 1380, 1386, 1394, 1406, 1436, 1473, 1490, 1500, 1810, 3026, 3032, 3037, 3037, 3046, 3087, 3107, 3111, 3747, 3764, 3850
Zero-point energy: 115.0 kcal/mol
Entropy at 298.15 K (vibrations below 60 cm^-1 counted as 60): 451.5 J/(mol K)
Rotational constants (GHz): 1.118, 0.660, 0.589

## CCc1csc(CO)n1, C6H9NOS

Frequencies (harmonic, cm-1): 26, 60, 124, 168, 220, 234, 328, 363, 376, 395, 524, 564, 602, 699, 751, 786, 819, 865, 947, 1022, 1030, 1082, 1087, 1098, 1159, 1180, 1265, 1279, 1329, 1352, 1367, 1414, 1474, 1488, 1504, 1511, 1516, 1537, 1581, 3022, 3044, 3049, 3053, 3093, 3122, 3132, 3255, 3733
Zero-point energy: 91.0 kcal/mol
Entropy at 298.15 K (vibrations below 60 cm^-1 counted as 60): 404.5 J/(mol K)
Rotational constants (GHz): 1.932, 1.073, 0.726

## CN(C)C[C@](O)(C#N)c1ccccc1, C11H14N2O

Frequencies (harmonic, cm-1): 27, 41, 76, 98, 131, 165, 212, 237, 254, 259, 269, 362, 387, 407, 409, 435, 451, 470, 534, 602, 626, 654, 682, 711, 752, 776, 850, 863, 930, 940, 975, 994, 1010, 1018, 1051, 1069, 1072, 1084, 1101, 1126, 1140, 1174, 1199, 1201, 1224, 1257, 1312, 1315, 1336, 1357, 1386, 1436, 1450, 1470, 1486, 1494, 1498, 1508, 1515, 1522, 1533, 1635, 1653, 2279, 2972, 2974, 3004, 3087, 3099, 3100, 3132, 3156, 3178, 3186, 3197, 3208, 3220, 3606
Zero-point energy: 146.7 kcal/mol
Entropy at 298.15 K (vibrations below 60 cm^-1 counted as 60): 481.7 J/(mol K)
Rotational constants (GHz): 1.248, 0.440, 0.387

a(3) = act_function(z(3))
z(3) = a(2) * W(2)

a(2) = act_function(z(2))
z(2) = a(1) * w(1)

a(1) = act_function(z(1))
z(1) = X * w(1) # X- inp features

So I can say that -

changes in J w.r.t W2 =(change in J wrt y^)
                                    *(change in y^ w.r.t z(4))
                                    *(change in  z(4)  w.r.t a(3))
                                    *(change in a(3) w.r.t z(3))
                                    *(change in z(3) w.r.t W2)!!

Need to do this much which I then subtract from the existing W3. This is sort of equivalent to me "taking a step down" from that hill seen in previous posts (w.r.t W3!)..

> I have tried not to include any formula to sort of retain continuity, as formulas intimidate me! (although once I understood the story , it shouldn't be hard to understand them as well)

> With a decent background in derivatives, I could follow the backprop on the web with formulas.
(just skimmed through the one given in website)

> I just had to know the derivative of hyperbolic tanh as they have used this as activation

> Now that I know the story of  forward prop, backward prop - how backward prop uses partial derivatives to carry backward the error caused by the weights.

Pseudocode could be like:

for given number of iterations :
     forward_propagation( ) #predictes stuff
     backward_propogation( )  #calculates gradients of all layers in the backward direction

  > update the weight matrices (w = w - alpha * gradient_w).... alpha - learning rate
  > the shape of a weight matrix w and gradient_w has to be equal as it is element wise subtraction
  > the element wise subtraction implies how the weight of each feature is decreased accordingly - something like how important is a given feature on a neuron of a layer.

> Had left this part for a while, as I thought it needed formulas for understanding bias.
> Now, the activation function that each layer determines, given by:
 a(layer) = activation_function (z(layer))
 z(layer) = a(layer -1 ) * weight(layer - 1) #FMI : a(0)  = feature set

> This activation is a nonlinear function that transforms the linear equation :  features * weights so that patterns can be found, various other non-observable patterns can be found, using which probabilities of getting a value can be determined that squashes the result between 0 and 1.

> Some of the functions that I came across were the tanh(hyperbolic tanh(x)), Relu (rectified linear unit), Sigmoid - apparently there are lots of them, which one to choose - not discussing that now - ill probably refer this when required -     #refer commonly used activation functions.

> Now, on using a website, I plotted the tanh function to see how it looks

a = tanh(x)
looks something like


Clearly the y values are between -1 and 1 and I see the graph ascends to 1 at around x = 0.5.

But what if I want the graph something like,

The above graph has the equation
a = tanh(x -1.4)

Where the graph has a sharp ascend at around x = 1.4 ... probably this predicts stuff better...

>Now that -1.4 is a variable and I do not know the "correct" value with which I can determine based on the training set. And I call this value the "bias" that helps me construct my model.
> Hence I put bias also as a part of the weight matrices which I will use in both forward and back propagation.
> The feature corresponding to bias will just be a row of 1s and corresponding row of 1s in the weight matrices.

>Now, because I am subtracting say a gradient w.r.t W3 from the actual matrix W3, it's obvious that both of their dimensions need to be the same.

eg : If a(3) has the shape (5,2) and a variable delta has the shape (5,1) and gradient_W3 = delta . a(3)
and the actual W3 has the shape (2,1) - I need to transpose the matrix a(3) to make it (2,5) so that
(2,5) . (5,1) = (2,1) which I can use for an element wise subtraction.

Handling bias in gradients..
>Bias - To cater to handling gradient of bias - in the eg:
 z(3) =  a(2) * w(2)
w(2) will have an additional row for bias, but its gone while z(3) is calculated, hence while calculating the error (backprop :  gradient_w2 from z3)  w3 is having an additional row for bias -  need to cater to that as well, hence the formula for back-prop takes care of that as well.
> But the additional column added to the gradient for w3 cannot be used for back propagating the error calculation for w2, it needs to be removed.
> If the above is too difficult to understand, I can just stick to that website, it mentioned a bit clearly.

The formulas to calculate the gradients in backpropagation,
adjusting the matrices of activations (transposing) to match the weight matrices,
adjusting matrices to include bias corrections and re-adjusting such that they are not propagated
is all compiled in that website.

It might get complicated, I believe the formulas can just be briefly seen, just need to get a vague idea about what is happening.. But it's a nice exercise for the brain to try and understand the formulas from that website .

- Forward propagation - calculate activations in each layer using previous layers' activations - finally predict value
- Use the above to calculate error.
- Back propagation : Starting from the last nodes, calculate the gradient wrt the immediate previous weight matrices (partial derivative)  and use chain rule to propagate the error to previous layers (by taking partial derivatives  of various weights ).
- Can check to realise why we need biases.
- Update weight matrices using the calculated gradients from the previous step (don't forget learning rate - that decrease the step size while descending the hill)
- Adjust the activation and biases while back propagation.
- General pseudo code is given.

- Finally I think I have the stuff to have an end to end crude NN setup (without any error handlings)
- Shall try and implement stuff in the next one! (for sure this time! :-| wanted to have this post as I had left out backprop and bias)
